LoFP LoFP / if known behavior is causing false positives, it can be exempted from the rule.


Sample rules

AWS Glue Development Endpoint Activity


Detects possible suspicious glue development endpoint activity.

Detection logic

condition: selection
  - CreateDevEndpoint
  - DeleteDevEndpoint
  - UpdateDevEndpoint
  eventSource: glue.amazonaws.com

Azure Kubernetes Admission Controller


Identifies when an admission controller is executed in Azure Kubernetes. A Kubernetes Admission controller intercepts, and possibly modifies, requests to the Kubernetes API server. The behavior of this admission controller is determined by an admission webhook (MutatingAdmissionWebhook or ValidatingAdmissionWebhook) that the user deploys in the cluster. An adversary can use such webhooks as the MutatingAdmissionWebhook for obtaining persistence in the cluster. For example, attackers can intercept and modify the pod creation operations in the cluster and add their malicious container to every created pod. An adversary can use the webhook ValidatingAdmissionWebhook, which could be used to obtain access credentials. An adversary could use the webhook to intercept the requests to the API server, record secrets, and other sensitive information.

Detection logic

condition: selection

Azure Kubernetes CronJob


Identifies when a Azure Kubernetes CronJob runs in Azure Cloud. Kubernetes Job is a controller that creates one or more pods and ensures that a specified number of them successfully terminate. Kubernetes Job can be used to run containers that perform finite tasks for batch jobs. Kubernetes CronJob is used to schedule Jobs. An Adversary may use Kubernetes CronJob for scheduling execution of malicious code that would run as a container in the cluster.

Detection logic

condition: selection

Google Cloud Kubernetes Admission Controller


Identifies when an admission controller is executed in GCP Kubernetes. A Kubernetes Admission controller intercepts, and possibly modifies, requests to the Kubernetes API server. The behavior of this admission controller is determined by an admission webhook (MutatingAdmissionWebhook or ValidatingAdmissionWebhook) that the user deploys in the cluster. An adversary can use such webhooks as the MutatingAdmissionWebhook for obtaining persistence in the cluster. For example, attackers can intercept and modify the pod creation operations in the cluster and add their malicious container to every created pod. An adversary can use the webhook ValidatingAdmissionWebhook, which could be used to obtain access credentials. An adversary could use the webhook to intercept the requests to the API server, record secrets, and other sensitive information.

Detection logic

condition: selection
  - .mutatingwebhookconfigurations.
  - .validatingwebhookconfigurations.
  - create
  - patch
  - replace
  gcp.audit.method_name|startswith: admissionregistration.k8s.io.v

Google Cloud Kubernetes CronJob


Identifies when a Google Cloud Kubernetes CronJob runs in Azure Cloud. Kubernetes Job is a controller that creates one or more pods and ensures that a specified number of them successfully terminate. Kubernetes Job can be used to run containers that perform finite tasks for batch jobs. Kubernetes CronJob is used to schedule Jobs. An Adversary may use Kubernetes CronJob for scheduling execution of malicious code that would run as a container in the cluster.

Detection logic

The article is interrupted here by a data listing:
'''
Mg6NiFeO8 polymorphs (computed, machine-learned potential, ±2 kcal/mol)

1) P4/mmm, 148.0 Å³ per formula unit, relative energy 0.0 kcal/mol; a = 4.196 Å, c = 8.406 Å
   Mg: 6 O at 2.08–2.12 Å
   Fe: 6 O at 2.10–2.14 Å
   Ni: 6 O at 2.07–2.10 Å
   O: 0 to 2 Ni at 2.07–2.10 Å, 4 to 6 Mg at 2.08–2.12 Å, 0 to 2 Fe at 2.10–2.14 Å
2) P4/mmm, 148.0 Å³ per formula unit, relative energy 1.0 kcal/mol; a = 4.195 Å, c = 8.410 Å
   Mg: 6 O at 2.06–2.11 Å
   Fe: 6 O at 2.10–2.14 Å
   Ni: 6 O at 2.10 Å
   O: 2 to 6 Mg at 2.06–2.11 Å, 0 to 2 Fe at 2.10–2.14 Å, 0 to 2 Ni at 2.10 Å

Mg6NiMnO8 polymorphs (±10 kJ/mol)

A) P4/mmm, 150.0 Å³ per formula unit, energy above the lowest 4.1 kJ/mol
   Mg: 6 O at 2.05–2.12 Å
   Mn: 6 O at 2.11–2.17 Å
   Ni: 6 O at 2.10 Å
   O: 2 to 6 Mg at 2.05–2.12 Å, 0 to 2 Mn at 2.11–2.17 Å, 0 to 2 Ni at 2.10 Å
B) P4/mmm, 150.0 Å³ per formula unit, energy above the lowest 0.0 kJ/mol
   Mg: 6 O at 2.08–2.14 Å
   Mn: 6 O at 2.11–2.16 Å
   Ni: 6 O at 2.05–2.11 Å
   O: 0 to 2 Ni at 2.05–2.11 Å, 4 to 6 Mg at 2.08–2.14 Å, 0 to 2 Mn at 2.11–2.16 Å

Mg6Si5 polymorphs (±7 meV/atom)

A) P1, 209.6 Å³ per formula unit, energy above the lowest 0 meV/atom
   Mg: 4 to 7 Si at 2.50–3.13 Å, 3 to 8 Mg at 2.99–3.49 Å
   Si: 0 to 4 Si at 2.29–2.53 Å, 4 to 9 Mg at 2.50–3.13 Å

B) Pm, 208.4 Å³ per formula unit, energy above the lowest 1 meV/atom
   Mg: 4 to 8 Si at 2.56–3.12 Å, 3 to 8 Mg at 2.99–3.48 Å
   Si: 0 to 4 Si at 2.31–2.48 Å, 4 to 9 Mg at 2.56–3.12 Å

C) Cm, 214.7 Å³ per formula unit, energy above the lowest 77 meV/atom
   Mg: 1 to 8 Si at 2.64–3.06 Å, 2 to 9 Mg at 3.01–3.52 Å
   Si: 2 to 4 Si at 2.36–2.63 Å, 2 to 7 Mg at 2.64–3.06 Å

D) P1, 213.7 Å³ per formula unit, energy above the lowest 65 meV/atom
   Mg: 2 to 7 Si at 2.61–3.12 Å, 2 to 9 Mg at 2.91–3.52 Å
   Si: 1 to 3 Si at 2.34–2.56 Å, 4 to 8 Mg at 2.61–3.12 Å

-----

Relaxed crystal structure (calculated, ±0.03 eV/atom)

### TeO2
Space group Pbca (No. 61), 24 atoms in the conventional cell
Cell: a = 5.449 Å, b = 5.575 Å, c = 12.051 Å
Te ×8 at 0.5246 0.1197 0.3822; neighbours 4 O at 1.89–2.13 Å
O ×8 at 0.7187 0.4162 0.3322; neighbours 2 Te at 1.90–2.05 Å
O ×8 at 0.3653 0.6710 0.9708; neighbours 2 Te at 1.89–2.13 Å
Volume 45.8 Å³ per formula unit, formation energy -1.121 eV/atom

* * *

Relaxed crystal structure (±0.03 eV per atom)

Tl2TeO3
Space group Pban (No. 50), 48 atoms in the conventional cell, origin choice 2
Cell: a = 10.927 Å, b = 16.525 Å, c = 5.178 Å
Tl ×8 at 0.3789 0.1674 0.7474; neighbours 4 O at 2.48–2.86 Å
Tl ×8 at 0.3646 0.0047 0.2602; neighbours 5 O at 2.51–3.07 Å
Te ×8 at 0.3857 0.8358 0.7396; neighbours 3 O at 1.87 Å
O ×8 at 0.4480 0.1900 0.2206; neighbours 1 Te at 1.88 Å, 3 Tl at 2.48–2.86 Å
O ×8 at 0.6025 0.0540 0.1820; neighbours 1 Te at 1.87 Å, 4 Tl at 2.51–3.07 Å
O ×8 at 0.6110 0.1552 0.6222; neighbours 1 Te at 1.88 Å, 2 Tl at 2.62–2.73 Å
Volume 116.9 Å³ per formula unit, formation energy -5.77 eV per formula unit
'''

condition: selection
  - io.k8s.api.batch.v*.Job
  - io.k8s.api.batch.v*.CronJob

Google Full Network Traffic Packet Capture


Identifies potential full network packet capture in gcp. This feature can potentially be abused to read sensitive data from unencrypted internal traffic.

Detection logic

condition: selection
  - v*.Compute.PacketMirrorings.Get
  - v*.Compute.PacketMirrorings.Delete
  - v*.Compute.PacketMirrorings.Insert
  - v*.Compute.PacketMirrorings.Patch
  - v*.Compute.PacketMirrorings.List
  - v*.Compute.PacketMirrorings.aggregatedList